pick up

> What’s the easiest way to pick a club up that you’ve just dropped, apart from
> getting off the unicycle. I’m trying to learn to juggle on my unicycle at the
> moment and as I’m dropping frequently, i thought that this would be an
> excellent time to learn pick ups as well.

You have to have very long arms and no sense of fear.



Julian Edwards, Internet Systems Ltd. Woking, Surrey, UK. Internet:
wjedwd@isl.com (preferred) or julian.edwards@isl.com (MSMAIL, aagh)

Huby (n): A half-erection large enough to be a publicly embarrassing bulge in
the trousers, but not large enough to be of use to anybody.

What’s the easiest way to pick a club up that you’ve just dropped, apart from
getting off the unicycle. I’m trying to learn to juggle on my unicycle at the
moment and as I’m dropping frequently, i thought that this would be an excellent
time to learn pick ups as well.



PS the spins sound awesome.

Re: pick up

This is from the archives (Feb 93) (terry)

I can pick up a club fairly easily, though it took me a little while to learn
how. Here are some things I do (assume you are picking up with your right
hand)… these are just things that come to mind, in no particular order:

  • make sure the right pedal is at the bottom just before (3 or 4 inches) you get
    to the object. this takes a bit of practice and you may have to ride around
    the object ten or twenty times before you get in position for a single
    attempt. it can be easily accomplished by a bit of bunny-hopping or by riding
    backwards away from the object and then forwards up to it - make either the
    backwards or the forward ride look like a sine wave and the other one a
    straight line. this will change the pedal position for when you arrive. as you
    get better you’ll be able to arrive at the right moment more frequently by
    choosing the path of approach on the way.

  • lower your seat. you can put it way way down and this will make it easier. as
    you get better you can begin to raise it until you are doing the trick at
    normal height.

  • have the balls of your feet on the pedals. this will allow you to stand up on
    the pedals a bit higher. you need to stand up, at least if you’re male, though
    it seems counter-productive, or else you’ll hurt yourself.

Unrelated to the page above, numbers from a calculation:
+++
Relaxed crystal structures (computed, from a machine-learned potential, ±0.03 eV/atom)

Y4N2S3
Space group Pnma (No. 62), 36 atoms in the conventional cell
Cell: a = 6.538 Å, b = 11.239 Å, c = 9.842 Å
Y ×4 at 0.1159 0.2500 0.8502; neighbours 2 N at 2.22 Å, 4 S at 2.83–2.92 Å
Y ×4 at 0.2156 0.2500 0.4519; neighbours 2 N at 2.18 Å, 4 S at 2.71–3.12 Å
Y ×8 at 0.1716 0.4636 0.1161; neighbours 2 N at 2.17–2.21 Å, 5 S at 2.81–3.66 Å
S ×4 at 0.3617 0.2500 0.1940; neighbours 6 Y at 2.71–3.66 Å
S ×8 at 0.0491 0.5907 0.3567; neighbours 6 Y at 2.83–3.20 Å
N ×8 at 0.0538 0.6233 0.0192; neighbours 4 Y at 2.17–2.22 Å
Volume 180.8 Å³ per formula unit, formation energy -2.125 eV/atom

---

Li3VP2O8
Space group P1 (No. 1), 42 atoms in the conventional cell
Cell: a = 7.105 Å, b = 8.279 Å, c = 8.283 Å, α = 119.89 °, β = 90.17 °, γ = 90.12 °
Li ×1 at 0.3499 0.3471 0.3126; neighbours 4 O at 1.93–2.08 Å
Li ×1 at 0.3500 0.9652 0.6534; neighbours 4 O at 1.94–2.07 Å
Li ×1 at 0.3751 0.0011 0.0011; neighbours 3 O at 1.94 Å
Li ×1 at 0.5104 0.3333 0.6671; neighbours 6 O at 2.12–2.28 Å
Li ×1 at 0.6563 0.3027 0.9686; neighbours 4 O at 1.96–2.02 Å
Li ×1 at 0.3501 0.6883 0.0342; neighbours 4 O at 1.93–2.08 Å
Li ×1 at 0.5042 0.6669 0.3330; neighbours 6 O at 2.07–2.32 Å
Li ×1 at 0.6563 0.0316 0.3346; neighbours 4 O at 1.96–2.01 Å
Li ×1 at 0.6568 0.6650 0.6964; neighbours 4 O at 1.97–2.02 Å
V ×1 at 0.9886 0.0001 1.0000; neighbours 6 O at 1.99–2.12 Å
V ×1 at 0.9218 0.3339 0.6676; neighbours 6 O at 1.92–2.08 Å
V ×1 at 0.0828 0.6659 0.3324; neighbours 6 O at 1.92–2.08 Å
P ×1 at 0.2342 0.0381 0.3508; neighbours 4 O at 1.50–1.56 Å
P ×1 at 0.2355 0.3131 0.9618; neighbours 4 O at 1.51–1.55 Å
P ×1 at 0.2347 0.6493 0.6868; neighbours 4 O at 1.50–1.55 Å
P ×1 at 0.7712 0.3524 0.3159; neighbours 4 O at 1.51–1.55 Å
P ×1 at 0.7702 0.6840 0.0373; neighbours 4 O at 1.51–1.55 Å
P ×1 at 0.7716 0.9628 0.6472; neighbours 4 O at 1.50–1.55 Å
O ×1 at 0.8074 0.1406 0.2089; neighbours 1 P at 1.54 Å, 1 Li at 2.00 Å, 1 V at 2.00 Å
O ×1 at 0.4127 0.1570 0.3901; neighbours 1 P at 1.53 Å, 3 Li at 1.96–2.13 Å
O ×1 at 0.0709 0.1611 0.4522; neighbours 1 P at 1.50 Å, 1 V at 1.96 Å
O ×1 at 0.7388 0.4068 0.5220; neighbours 1 P at 1.55 Å, 2 Li at 1.98–2.28 Å, 1 V at 2.06 Å
O ×1 at 0.7391 0.1153 0.5932; neighbours 1 P at 1.55 Å, 2 Li at 1.98–2.28 Å, 1 V at 2.05 Å
O ×1 at 0.8095 0.0689 0.8597; neighbours 1 P at 1.55 Å, 1 V at 1.99 Å, 1 Li at 2.00 Å
O ×1 at 0.0688 0.5472 0.7065; neighbours 1 P at 1.50 Å, 1 V at 1.93 Å
O ×1 at 0.0698 0.2946 0.8399; neighbours 1 P at 1.51 Å, 1 V at 1.92 Å
O ×1 at 0.1983 0.2030 0.0652; neighbours 1 P at 1.55 Å, 2 Li at 1.94–2.08 Å, 1 V at 2.10 Å
O ×1 at 0.4115 0.2321 0.8414; neighbours 1 P at 1.53 Å, 3 Li at 1.96–2.12 Å
O ×1 at 0.4116 0.6078 0.7662; neighbours 1 P at 1.53 Å, 3 Li at 1.97–2.12 Å
O ×1 at 0.7363 0.4783 0.8865; neighbours 1 P at 1.55 Å, 2 Li at 1.97–2.26 Å, 1 V at 2.08 Å
O ×1 at 0.2697 0.5174 0.1145; neighbours 1 P at 1.54 Å, 2 Li at 1.93–2.31 Å, 1 V at 2.08 Å
O ×1 at 0.5945 0.3969 0.2387; neighbours 1 P at 1.53 Å, 3 Li at 1.95–2.07 Å
O ×1 at 0.5942 0.7628 0.1581; neighbours 1 P at 1.53 Å, 3 Li at 1.95–2.07 Å
O ×1 at 0.8099 0.7905 0.9320; neighbours 1 P at 1.54 Å, 1 V at 1.99 Å, 1 Li at 2.01 Å
O ×1 at 0.9370 0.7051 0.1601; neighbours 1 P at 1.51 Å, 1 V at 1.92 Å
O ×1 at 0.9385 0.4524 0.2934; neighbours 1 P at 1.51 Å, 1 V at 1.92 Å
O ×1 at 0.1977 0.9341 0.1369; neighbours 1 P at 1.56 Å, 2 Li at 1.95–2.08 Å, 1 V at 2.10 Å
+++

  • you can start by sticking sticks into the ground and gradually making the
    sticks shorter. eventually you’ll be able to touch the floor. i tend to lunge
    downwards, which would probably be frowned upon by calisthenics meisters - i
    can’t just ride with my hands dragging along on the floor.

  • stick your bum out as much as you can when you bend. you’ll be able to do this
    more if you’re standing in the pedals a bit.

I started by placing various size bottles on the ground and picking them up. As
you get better try shorter objects. You will find that with low object you will
have to have the pedals in the right place (see above) and also turn (lean)
slightly. With a club it is easier than a ball as you can ride along the length
of the club and pick it up when the pedals are in the right place.

As for doing the “sine wave” to get the right pedal position, I do the
following (right hand pick up).

  1. ride up to the club (ball …) and note where your right pedal is then you
    are by the club.

  2. if the pedal is in the right place - pick it up!

## Reactions of solids, 0 K (calculated)

3 BeF2 + 2 LaN ⟶ Be3N2 + 2 LaF3
Formation energies (kJ/mol): BeF2 -1035.07; LaN -272.23; Be3N2 -600.99; LaF3 -1724.61.
ΔE = 1×(-600.99) + 2×(-1724.61) − 3×(-1035.07) − 2×(-272.23) ≈ -401 ± 40 kJ/mol

4 GdN + 3 HfS2 ⟶ 2 Gd2S3 + Hf3N4
Formation energies (kJ/mol): GdN -337.3; HfS2 -515.1; Gd2S3 -1155.3; Hf3N4 -1191.0.
ΔE = 2×(-1155.3) + 1×(-1191.0) − 4×(-337.3) − 3×(-515.1) ≈ -607 ± 60 kJ/mol

3 AgCl + AlBr3 ⟶ 3 AgBr + AlCl3
Formation energies (kJ/mol): AgCl -127.5; AlBr3 -497.3; AgBr -93.9; AlCl3 -710.7.
ΔE = 3×(-93.9) + 1×(-710.7) − 3×(-127.5) − 1×(-497.3) ≈ -113 ± 7 kJ/mol

2 RbF + MgSe ⟶ Rb2Se + MgF2
Formation energies (kJ/mol): RbF -557.6; MgSe -293.7; Rb2Se -361.6; MgF2 -1127.3.
ΔE = 1×(-361.6) + 1×(-1127.3) − 2×(-557.6) − 1×(-293.7) ≈ -80 ± 17 kJ/mol

Cs2S + Ag2Te ⟶ Cs2Te + Ag2S
Formation energies (kJ/mol): Cs2S -361.1; Ag2Te -32.9; Cs2Te -354.6; Ag2S -29.8.
ΔE = 1×(-354.6) + 1×(-29.8) − 1×(-361.1) − 1×(-32.9) ≈ 10 ± 17 kJ/mol

4 KF + ZrBr4 ⟶ 4 KBr + ZrF4
Formation energies (kJ/mol): KF -568.1; ZrBr4 -696.9; KBr -386.9; ZrF4 -1918.8.
ΔE = 4×(-386.9) + 1×(-1918.8) − 4×(-568.1) − 1×(-696.9) ≈ -497 ± 9 kJ/mol

Rb2S + 2 AgF ⟶ 2 RbF + Ag2S
Formation energies (kJ/mol): Rb2S -350.8; AgF -204.1; RbF -557.6; Ag2S -29.8.
ΔE = 2×(-557.6) + 1×(-29.8) − 1×(-350.8) − 2×(-204.1) ≈ -386 ± 15 kJ/mol

CaBr2 + ZnCl2 ⟶ CaCl2 + ZnBr2
Formation energies (kJ/mol): CaBr2 -672; ZnCl2 -420; CaCl2 -801; ZnBr2 -320.
ΔE = 1×(-801) + 1×(-320) − 1×(-672) − 1×(-420) = -29 ± 4 kJ/mol

6 AgBr + Lu2Se3 ⟶ 3 Ag2Se + 2 LuBr3
Formation energies (kJ/mol): AgBr -93.9; Lu2Se3 -1022.5; Ag2Se -41.4; LuBr3 -768.2.
ΔE = 3×(-41.4) + 2×(-768.2) − 6×(-93.9) − 1×(-1022.5) ≈ -75 ± 50 kJ/mol

Rb2O + BeI2 ⟶ 2 RbI + BeO
Formation energies (kJ/mol): Rb2O -324.0; BeI2 -210.0; RbI -333.5; BeO -610.8.
ΔE = 2×(-333.5) + 1×(-610.8) − 1×(-324.0) − 1×(-210.0) ≈ -744 ± 10 kJ/mol

---

## Mixtures of solids and their lowest-energy products at 0 K

BeF2 + TaF5: no products of lower energy found
WO3 + 2 Ho ⟶ W + Ho2O3   -10.75 ± 0.12 eV
3 MnO + 2 Nd ⟶ 3 Mn + Nd2O3   -6.47 ± 0.16 eV

---

BeF2 + U: no products of lower energy found

Gd2S3 + PbS: no products of lower energy found

3 Sb2O5 + 10 Ac -> 6 Sb + 5 Ac2O3
Formation energies (kcal/mol): Sb2O5 -243.3; Ac 0.0; Sb 0.0; Ac2O3 -421.9.
ΔE = 6×(0.0) + 5×(-421.9) − 3×(-243.3) − 10×(0.0) ≈ -1380 ± 14 kcal/mol

6 Yb2Se3 + Os -> OsSe2 + 4 Yb3Se4
Formation energies (kcal/mol): Yb2Se3 -214.9; Os 0.0; OsSe2 -20.7; Yb3Se4 -317.6.
ΔE = 1×(-20.7) + 4×(-317.6) − 6×(-214.9) − 1×(0.0) ≈ -2 ± 30 kcal/mol

3 CsF + InF3 -> Cs3InF6
Formation energies (kcal/mol): CsF -132.7; InF3 -253.5; Cs3InF6 -679.8.
ΔE = 1×(-679.8) − 3×(-132.7) − 1×(-253.5) ≈ -28 ± 1.7 kcal/mol

SmBr3 + HBr: no products of lower energy found

* * *

Crystal structures (computed, ±0.03 eV/atom)

Li5LaO4
Space group P4_2/nmc (No. 137), 80 atoms in the conventional cell, origin choice 2
Cell: a = 13.619 Å, c = 4.776 Å
Li ×8 at 0.0073 0.9927 0.7500; neighbours 4 O at 1.90–1.99 Å
Li ×16 at 0.3605 0.1076 0.3245; neighbours 4 O at 1.92–2.25 Å
Li ×8 at 0.6205 0.1205 0.7500; neighbours 4 O at 2.06 Å
Li ×4 at 0.2500 0.2500 0.8409; neighbours 4 O at 1.99–2.03 Å
Li ×2 at 0.7500 0.2500 0.2500; neighbours 4 O at 2.03 Å
Li ×2 at 0.7500 0.2500 0.7500; neighbours 4 O at 1.84 Å
La ×8 at 0.7500 0.0251 0.1959; neighbours 4 O at 2.23–2.37 Å
O ×16 at 0.1108 0.0116 0.0401; neighbours 5 Li at 1.90–2.06 Å, 1 La at 2.26 Å

  3. if you have to pedal forward to get the right pedal down then ride straight
    back 3 or so revs and “sine wave” forward to pick up.

  4. if you have to pedal back to get the right pedal down then sine wave back
    then ride straight toward the club and pick it up.

'''
Relaxed crystal structure (computed, ±0.05 eV per atom)

### Mg3Si4
Space group P1 (No. 1), 14 atoms in the conventional cell
Cell: a = 5.419 Å, b = 7.198 Å, c = 7.771 Å, α = 108.42 °, β = 108.44 °, γ = 101.11 °
Mg ×1 at 0.1724 0.4954 0.4926; neighbours 6 Si at 2.75–2.98 Å, 1 Mg at 3.23 Å
Mg ×1 at 0.6033 0.5371 0.2369; neighbours 5 Si at 2.77–2.99 Å, 5 Mg at 3.07–3.43 Å
Mg ×1 at 0.4082 0.1255 0.7950; neighbours 8 Si at 2.65–3.05 Å, 2 Mg at 3.22–3.43 Å
Mg ×1 at 0.3671 0.0912 0.2314; neighbours 8 Si at 2.66–3.12 Å, 3 Mg at 3.02–3.36 Å
Mg ×1 at 0.0733 0.6322 0.0641; neighbours 5 Si at 2.62–2.97 Å, 4 Mg at 3.02–3.29 Å
Mg ×1 at 0.8617 0.8310 0.7736; neighbours 8 Si at 2.66–3.07 Å, 3 Mg at 3.08–3.36 Å
Si ×1 at 0.8380 0.1481 0.6204; neighbours 4 Si at 2.40–2.50 Å, 4 Mg at 2.89–3.12 Å
Si ×1 at 0.8253 0.1049 0.1515; neighbours 3 Si at 2.46–2.54 Å, 5 Mg at 2.74–3.07 Å
Si ×1 at 0.9794 0.9285 0.3824; neighbours 3 Si at 2.42–2.54 Å, 4 Mg at 2.77–2.97 Å
Si ×1 at 0.4104 0.8580 0.4574; neighbours 2 Si at 2.42–2.44 Å, 6 Mg at 2.73–2.99 Å
Si ×1 at 0.0754 0.2504 0.9847; neighbours 2 Si at 2.46–2.50 Å, 5 Mg at 2.62–2.81 Å
Si ×1 at 0.5454 0.5167 0.8394; neighbours 2 Si at 2.35–2.48 Å, 5 Mg at 2.63–2.96 Å
Si ×1 at 0.6933 0.4254 0.5610; neighbours 2 Si at 2.40–2.48 Å, 5 Mg at 2.66–2.88 Å
Si ×1 at 0.4003 0.8090 0.9093; neighbours 2 Si at 2.35–2.49 Å, 6 Mg at 2.69–3.00 Å
Volume 129.0 Å³ per formula unit, formation energy 0.76 eV per formula unit

Relaxed crystal structures (±3 kJ/mol per atom)

### Li4V3P8O29
Space group P1 (No. 1), 88 atoms in the conventional cell
Cell: a = 9.521 Å, b = 9.590 Å, c = 14.271 Å, α = 89.13 °, β = 89.15 °, γ = 60.38 °
Li: neighbours 3 to 5 O at 1.85–2.38 Å
V: neighbours 6 O at 1.72–2.02 Å
P: neighbours 4 O at 1.45–1.64 Å
O: neighbours 1 to 2 P at 1.45–1.64 Å, 0 to 2 Li at 1.85–2.38 Å, 0 to 1 V at 1.72–2.02 Å
Volume 566.4 Å³ per formula unit, formation energy -10273 kJ/mol

---

### Sr2CaIrO6
Space group P2_1/c (No. 14), 20 atoms in the conventional cell
Cell: a = 5.724 Å, b = 5.828 Å, c = 9.923 Å, β = 124.91 °
Sr ×4 at 0.7406 0.0437 0.2502; neighbours 10 O at 2.51–3.35 Å
Ca ×2 at 0.0000 0.5000 0.5000; neighbours 6 O at 2.26–2.28 Å
Ir ×2 at 0.5000 0.0000 0.5000; neighbours 6 O at 1.92 Å
O ×4 at 0.8068 0.0230 0.7285; neighbours 1 Ir at 1.92 Å, 1 Ca at 2.26 Å, 4 Sr at 2.51–3.35 Å
O ×4 at 0.3587 0.7305 0.5442; neighbours 1 Ir at 1.93 Å, 1 Ca at 2.28 Å, 3 Sr at 2.53–2.85 Å
O ×4 at 0.2695 0.3105 0.0390; neighbours 1 Ir at 1.92 Å, 1 Ca at 2.26 Å, 3 Sr at 2.52–2.86 Å
Volume 135.7 Å³ per formula unit, formation energy -2253 kJ/mol

---

### Li3V2F12
Space group Pc (No. 7), 34 atoms in the conventional cell
Cell: a = 4.857 Å, b = 8.533 Å, c = 9.256 Å, β = 92.28 °
Li ×2 at 0.0055 0.8792 0.8988; neighbours 6 F at 1.85–2.37 Å
Li ×2 at 0.5055 0.3388 0.6046; neighbours 6 F at 1.93–2.23 Å
Li ×2 at 0.9949 0.8165 0.6079; neighbours 6 F at 1.90–2.12 Å
V ×2 at 0.9984 0.4968 0.8664; neighbours 6 F at 1.74–1.82 Å
V ×2 at 0.5033 0.9980 0.6351; neighbours 6 F at 1.77–1.90 Å
F ×2 at 0.8308 0.6453 0.9732; neighbours 1 V at 1.82 Å, 2 Li at 2.04–2.29 Å
F ×2 at 0.2909 0.5110 0.9876; neighbours 1 V at 1.78 Å, 1 Li at 1.95 Å
F ×2 at 0.8614 0.3517 0.9779; neighbours 1 V at 1.76 Å, 1 Li at 1.97 Å
F ×2 at 0.1291 0.6557 0.7640; neighbours 1 V at 1.79 Å, 2 Li at 2.08–2.37 Å
F ×2 at 0.7042 0.4873 0.7486; neighbours 1 V at 1.76 Å, 1 Li at 2.05 Å
F ×2 at 0.1706 0.3630 0.7611; neighbours 1 V at 1.74 Å, 1 Li at 2.23 Å
'''

With a little practice you can get it on the second try every time. Just
remember forward - sine forward, back - sine back

Long arms help but not necessary.

– Dirk Iwema Cincinnati, Ohio USA Internet: iwema_dirk@ae.ge.com